[Task]
How many lines further down contain "Sr3MnRuO7"?

[Data]
____________
## Relaxed crystal structures (computed, machine-learned potential, ±1.2 kcal/mol per atom)

Nd5Co21B4
Space group P6/mmm (No. 191), 30 atoms in the conventional cell
Cell: a = 5.079 Å, c = 17.516 Å
Nd ×1 at 0.0000 0.0000 0.5000; neighbours 18 Co at 2.93–3.21 Å, 2 Nd at 3.42 Å
Nd ×2 at 0.0000 0.0000 0.1089; neighbours 18 Co at 2.93–3.24 Å, 2 Nd at 3.43–3.81 Å
Nd ×2 at 0.0000 0.0000 0.3049; neighbours 12 Co at 2.91 Å, 6 B at 2.93 Å, 2 Nd at 3.42–3.43 Å
Co ×2 at 0.3333 0.6667 0.5000; neighbours 9 Co at 2.46–2.93 Å, 3 Nd at 2.93 Å
Co ×4 at 0.3333 0.6667 0.1109; neighbours 9 Co at 2.43–2.93 Å, 3 Nd at 2.93 Å
Co ×6 at 0.0000 0.5000 0.2235; neighbours 2 B at 2.05 Å, 7 Co at 2.46–2.87 Å, 4 Nd at 2.91–3.24 Å
Co ×6 at 0.0000 0.5000 0.3874; neighbours 2 B at 2.05 Å, 7 Co at 2.46–2.87 Å, 4 Nd at 2.92–3.21 Å
Co ×3 at 0.0000 0.5000 0.0000; neighbours 8 Co at 2.43–2.54 Å, 4 Nd at 3.18 Å
B ×4 at 0.3333 0.6667 0.3053; neighbours 6 Co at 2.05 Å, 3 Nd at 2.93 Å
Volume 391.3 Å³ per formula unit, formation energy -132 kcal/mol

---

RbGaS2
Space group C2/c (No. 15), 64 atoms in the conventional cell
Cell: a = 10.439 Å, b = 10.439 Å, c = 15.327 Å, β = 99.82 °
Rb ×8 at 0.7857 0.0619 0.3938; neighbours 8 S at 3.30–3.73 Å
Rb ×8 at 0.4635 0.1873 0.6063; neighbours 8 S at 3.30–3.72 Å
Ga ×8 at 0.6028 0.1890 0.1669; neighbours 4 S at 2.27–2.30 Å
Ga ×8 at 0.1442 0.0641 0.8334; neighbours 4 S at 2.27–2.30 Å
S ×4 at 0.5000 0.4323 0.7500; neighbours 2 Ga at 2.27 Å, 4 Rb at 3.35–3.40 Å
S ×8 at 0.5435 0.3124 0.4255; neighbours 2 Ga at 2.29 Å, 4 Rb at 3.30–3.73 Å
S ×8 at 0.2931 0.9373 0.9223; neighbours 2 Ga at 2.30 Å, 4 Rb at 3.33–3.72 Å
S ×8 at 0.2554 0.1877 0.7504; neighbours 2 Ga at 2.27 Å, 4 Rb at 3.35–3.40 Å
S ×4 at 0.5000 0.0570 0.2500; neighbours 2 Ga at 2.27 Å, 4 Rb at 3.35–3.39 Å
Volume 102.9 Å³ per formula unit, formation energy -119 kcal/mol

---

NaBiTi2O6
Space group R3 (No. 146), 30 atoms in the conventional cell
Cell: a = 5.440 Å, c = 13.567 Å
Na ×3 at 0.6667 0.3333 0.0597; neighbours 6 O at 2.43–2.50 Å
Ti ×3 at 0.6667 0.3333 0.3166; neighbours 6 O at 1.84–2.12 Å
Ti ×3 at 0.3333 0.6667 0.1553; neighbours 6 O at 1.88–2.05 Å
Bi ×3 at 0.0000 0.0000 0.2135; neighbours 6 O at 2.28–2.45 Å
O ×9 at 0.4405 0.4427 0.2507; neighbours 2 Ti at 1.84–2.05 Å, 1 Bi at 2.45 Å, 1 Na at 2.50 Å
O ×9 at 0.1014 0.3211 0.0902; neighbours 2 Ti at 1.88–2.12 Å, 1 Bi at 2.28 Å, 1 Na at 2.43 Å
Volume 115.9 Å³ per formula unit, formation energy -599 kcal/mol

---

MgZn2Co4S8
Space group Imm2 (No. 44), 30 atoms in the conventional cell
Cell: a = 7.049 Å, b = 8.809 Å, c = 8.202 Å
Mg ×2 at 0.0000 0.5000 0.2330; neighbours 6 S at 2.48–2.84 Å
Zn ×4 at 0.5000 0.3267 0.4349; neighbours 4 S at 2.26–2.41 Å
Co ×4 at 0.2537 0.0000 0.2276; neighbours 6 S at 2.27–2.37 Å
Co ×4 at 0.0000 0.1652 0.5127; neighbours 4 S at 2.27–2.33 Å
S ×4 at 0.5000 0.1652 0.2203; neighbours 1 Zn at 2.26 Å, 3 Co at 2.27 Å
S ×4 at 0.2504 0.0000 0.9461; neighbours 1 Co at 2.31 Å, 2 Zn at 2.34 Å, 1 Mg at 2.48 Å
S ×4 at 0.2487 0.5000 0.0113; neighbours 3 Co at 2.29–2.33 Å, 1 Mg at 2.53 Å
S ×4 at 0.0000 0.1774 0.2290; neighbours 3 Co at 2.33–2.37 Å, 1 Zn at 2.41 Å, 1 Mg at 2.84 Å
Volume 254.6 Å³ per formula unit, formation energy -221 kcal/mol

---

Sr3MnRuO7
Space group I4mm (No. 107), 24 atoms in the conventional cell
Cell: a = 3.846 Å, c = 20.228 Å
Sr ×2 at 0.5000 0.5000 0.1869; neighbours 9 O at 2.44–2.73 Å
Sr ×2 at 0.0000 0.0000 0.3183; neighbours 9 O at 2.47–2.73 Å
____________

[Answer]
1